Copy the lines further down from the one with "3.12–3.27" on.

____________
Relaxed crystal structure (computed, ±0.03 eV/atom)

### Bi12Cl5O16
Space group P1 (No. 1), 33 atoms in the conventional cell
Cell: a = 3.937 Å, b = 9.769 Å, c = 14.995 Å, α = 92.34 °, β = 97.45 °, γ = 90.06 °
Bi ×1 at 0.9384 0.0605 0.8748
Bi ×1 at 0.6488 0.0985 0.2992
Bi ×1 at 0.8259 0.2106 0.6408
Bi ×1 at 0.5305 0.2509 0.0590
Bi ×1 at 0.4114 0.3864 0.8182
Bi ×1 at 0.7074 0.4400 0.4068
Bi ×1 at 0.3002 0.5556 0.5941
Bi ×1 at 0.5854 0.6168 0.1836
Bi ×1 at 0.4696 0.7521 0.9401
Bi ×1 at 0.1418 0.7822 0.3619
Bi ×1 at 0.3502 0.8983 0.6976
Bi ×1 at 0.0595 0.9444 0.1184
Cl ×1 at 0.2269 0.1807 0.4555
Cl ×1 at 0.1189 0.3699 0.2301
Cl ×1 at 0.0008 0.5024 0.0029
Cl ×1 at 0.8890 0.6377 0.7745
Cl ×1 at 0.7748 0.8090 0.5390
O ×1 at 0.8684 0.9823 0.7332
O ×1 at 0.5713 0.0634 0.1423
O ×1 at 0.3370 0.1053 0.6687
O ×1 at 0.0226 0.1418 0.0433
O ×1 at 0.4584 0.2144 0.9143
O ×1 at 0.8940 0.2792 0.7841
O ×1 at 0.3373 0.3726 0.6722
O ×1 at 0.7798 0.4638 0.5535
O ×1 at 0.2263 0.5328 0.4462
O ×1 at 0.6781 0.6263 0.3291
O ×1 at 0.1044 0.7225 0.2165
O ×1 at 0.5439 0.8024 0.0913
O ×1 at 0.9836 0.8570 0.9679
O ×1 at 0.6605 0.8947 0.3313
O ×1 at 0.4269 0.9248 0.8523
O ×1 at 0.1283 0.0205 0.2570
Volume 571.3 Å³ per formula unit, formation energy −1.197 eV/atom

Relaxed crystal structures (±5 kJ/mol per atom)

LiMg14Zr
Space group P-6m2 (No. 187), 16 atoms in the conventional cell
Cell: a = 6.393 Å, c = 10.100 Å
Li ×1 at 0.6667 0.3333 0.5000; neighbours 12 Mg at 3.10–3.20 Å
Mg ×3 at 0.6739 0.8370 0.0000; neighbours 10 Mg at 3.11–3.27 Å, 2 Zr at 3.20 Å
Mg ×3 at 0.6663 0.8332 0.5000; neighbours 10 Mg at 3.14–3.20 Å, 2 Li at 3.20 Å
Mg ×6 at 0.8293 0.1707 0.2496; neighbours 1 Zr at 3.10 Å, 1 Li at 3.10 Å, 10 Mg at 3.12–3.27 Å
Mg ×2 at 0.3333 0.6667 0.2445; neighbours 12 Mg at 3.11–3.20 Å
Zr ×1 at 0.6667 0.3333 0.0000; neighbours 12 Mg at 3.10–3.20 Å
Volume 357.5 Å³ per formula unit, formation energy 17 kJ/mol
Same arrangement of atoms: Mg14HfSn, Mg14CeZn, BaMg14Nb, Mg14YFe

---

GeCN2
Space group P6_3/mmc (No. 194), 8 atoms in the conventional cell
Cell: a = 3.562 Å, c = 9.745 Å
Ge ×2 at 0.0000 0.0000 0.0000
C ×2 at 0.6667 0.3333 0.2500; neighbours 2 N at 1.23 Å
N ×4 at 0.6667 0.3333 0.1235; neighbours 1 C at 1.23 Å
Volume 53.5 Å³ per formula unit, formation energy 186 kJ/mol

---

Ho2SO2
Space group P-3m1 (No. 164), 5 atoms in the conventional cell
Cell: a = 3.759 Å, c = 6.538 Å
Ho ×2 at 0.6667 0.3333 0.7182; neighbours 4 O at 2.25–2.27 Å, 3 S at 2.85 Å
S ×1 at 0.0000 0.0000 0.0000; neighbours 6 Ho at 2.85 Å
O ×2 at 0.6667 0.3333 0.3703; neighbours 4 Ho at 2.25–2.27 Å
Volume 80.0 Å³ per formula unit, formation energy -1709 kJ/mol
Same arrangement of atoms: Cr2N2S, U2PN2, Dy2SO2, La2SO2

---

Li19Mn5N9
Space group C2 (No. 5), 66 atoms in the conventional cell
Cell: a = 13.383 Å, b = 6.318 Å, c = 11.563 Å, β = 125.25 °
Li ×4 at 0.1332 0.1342 0.9212; neighbours 3 N at 2.04–2.34 Å
Li ×4 at 0.3200 0.3166 0.8801; neighbours 2 N at 1.97 Å
Li ×4 at 0.0018 0.7353 0.8321; neighbours 3 N at 2.04–2.36 Å
Li ×4 at 0.1250 0.1356 0.5814; neighbours 3 N at 2.00–2.45 Å
Li ×4 at 0.1655 0.4995 0.9420; neighbours 3 N at 2.00–2.03 Å
Li ×4 at 0.3361 0.0041 0.7240; neighbours 3 N at 2.00–2.06 Å
Li ×2 at 0.0000 0.7096 0.5000; neighbours 3 N at 2.10–2.16 Å
Li ×4 at 0.3715 0.6303 0.7455; neighbours 3 N at 2.03–2.40 Å
Li ×4 at 0.1661 0.4918 0.6124; neighbours 3 N at 1.98–2.07 Å
Li ×4 at 0.9956 0.3662 0.6645; neighbours 2 N at 1.94 Å
Mn ×4 at 0.1930 0.8189 0.7947; neighbours 2 N at 1.89–1.92 Å
____________

Mg ×6 at 0.8293 0.1707 0.2496; neighbours 1 Zr at 3.10 Å, 1 Li at 3.10 Å, 10 Mg at 3.12–3.27 Å
Mg ×2 at 0.3333 0.6667 0.2445; neighbours 12 Mg at 3.11–3.20 Å
Zr ×1 at 0.6667 0.3333 0.0000; neighbours 12 Mg at 3.10–3.20 Å
Volume 357.5 Å³ per formula unit, formation energy 17 kJ/mol
Same arrangement of atoms: Mg14HfSn, Mg14CeZn, BaMg14Nb, Mg14YFe

---

GeCN2
Space group P6_3/mmc (No. 194), 8 atoms in the conventional cell
Cell: a = 3.562 Å, c = 9.745 Å
Ge ×2 at 0.0000 0.0000 0.0000
C ×2 at 0.6667 0.3333 0.2500; neighbours 2 N at 1.23 Å
N ×4 at 0.6667 0.3333 0.1235; neighbours 1 C at 1.23 Å
Volume 53.5 Å³ per formula unit, formation energy 186 kJ/mol

---

Ho2SO2
Space group P-3m1 (No. 164), 5 atoms in the conventional cell
Cell: a = 3.759 Å, c = 6.538 Å
Ho ×2 at 0.6667 0.3333 0.7182; neighbours 4 O at 2.25–2.27 Å, 3 S at 2.85 Å
S ×1 at 0.0000 0.0000 0.0000; neighbours 6 Ho at 2.85 Å
O ×2 at 0.6667 0.3333 0.3703; neighbours 4 Ho at 2.25–2.27 Å
Volume 80.0 Å³ per formula unit, formation energy -1709 kJ/mol
Same arrangement of atoms: Cr2N2S, U2PN2, Dy2SO2, La2SO2

---

Li19Mn5N9
Space group C2 (No. 5), 66 atoms in the conventional cell
Cell: a = 13.383 Å, b = 6.318 Å, c = 11.563 Å, β = 125.25 °
Li ×4 at 0.1332 0.1342 0.9212; neighbours 3 N at 2.04–2.34 Å
Li ×4 at 0.3200 0.3166 0.8801; neighbours 2 N at 1.97 Å
Li ×4 at 0.0018 0.7353 0.8321; neighbours 3 N at 2.04–2.36 Å
Li ×4 at 0.1250 0.1356 0.5814; neighbours 3 N at 2.00–2.45 Å
Li ×4 at 0.1655 0.4995 0.9420; neighbours 3 N at 2.00–2.03 Å
Li ×4 at 0.3361 0.0041 0.7240; neighbours 3 N at 2.00–2.06 Å
Li ×2 at 0.0000 0.7096 0.5000; neighbours 3 N at 2.10–2.16 Å
Li ×4 at 0.3715 0.6303 0.7455; neighbours 3 N at 2.03–2.40 Å
Li ×4 at 0.1661 0.4918 0.6124; neighbours 3 N at 1.98–2.07 Å
Li ×4 at 0.9956 0.3662 0.6645; neighbours 2 N at 1.94 Å
Mn ×4 at 0.1930 0.8189 0.7947; neighbours 2 N at 1.89–1.92 Å